+++
## Reaction energies between solids at 0 K (calculated)

3 WO3 + Er2O3 → Er2W3O12   -1.63 ± 0.3 eV
MnTe + 3 MgTe → Mg3MnTe4   0.01 ± 0.2 eV
ZnO + 2 MoO3 → ZnMo2O7   0.25 ± 0.17 eV
2 BaS + ZnS → Ba2ZnS3   -0.11 ± 0.14 eV
2 PbBr2 + TlBr → TlPb2Br5   -0.19 ± 0.06 eV
2 Fe2O3 + Rb2O → Rb2Fe4O7   -2.10 ± 0.2 eV
Li2Se + Y2Se3 → 2 LiYSe2   -0.53 ± 0.2 eV
PdI2 + 2 GaI3 → PdGa2I8   0.03 ± 0.08 eV
AgI + 2 CsI → Cs2AgI3   -0.11 ± 0.04 eV
GeS2 + SnS → SnGeS3   -0.01 ± 0.11 eV

* * *

## Lowest-energy products of mixtures of solids, 0 K

3 WO2 + 4 Pr → 3 W + 2 Pr2O3   −434 ± 6 kcal/mol
2 HCl + 2 Li → H2 + 2 LiCl   −139 ± 7 kcal/mol
RuBr3 + SbBr3: no products of lower energy found
PtS + Er2S3: no products of lower energy found
3 PbCl4 + 4 Pm → 3 Pb + 4 PmCl3   −679 ± 9 kcal/mol
PdI2 + CsI: no products of lower energy found
LiF + Hg: no products of lower energy found
AsBr3 + Nd → As + NdBr3   −157 ± 2 kcal/mol
Rb2S + Tl: no products of lower energy found
19 OsSe2 + 20 Ce → 19 Os + 2 Ce10Se19   −2310 ± 40 kcal/mol

* * *

## Bond lengths by coordination number

| bond | neighbours | average length, median (Å) | average length, middle 80% (Å) | crystals | example |
| --- | --- | --- | --- | --- | --- |
| W–O | 4 | 1.78 | 1.77–1.88 | 215 | Gd2W3O12 |
| W–O | 5 | 1.88 | 1.83–2.01 | 40 | K4Na4MoW7O20 |
| W–O | 6 | 1.93 | 1.91–2.03 | 1176 | WP2O7 |
| W–O | 7 | 1.98 | 1.97–2.08 | 10 | W5O12F |
| W–O | 8 | 2.06 | 1.96–2.51 | 6 | Y2W3Si3O12 |

* * *

## Polymorphs of WO3 (±3 kJ/mol)

1) P2_1/c, 51.9 Å³ per formula unit, energy above the lowest 0.0 kJ/mol
   W: 6 O at 1.75–2.16 Å
   O: 2 W at 1.75–2.16 Å

2) Cc, 53.7 Å³ per formula unit, energy above the lowest 169.5 kJ/mol
   W: 7 O at 1.68–2.17 Å
   O: 1 to 3 W at 1.68–2.17 Å

3) P2_1/c, 54.2 Å³ per formula unit, energy above the lowest 2.3 kJ/mol
   W: 6 O at 1.76–2.12 Å
   O: 2 W at 1.76–2.12 Å

4) P6_3, 59.1 Å³ per formula unit, energy above the lowest 7.2 kJ/mol
   W: 6 O at 1.77–2.08 Å
   O: 2 W at 1.77–2.08 Å

* * *

## Reaction energies between solids at 0 K

3 WO3 + Sm2O3 = Sm2W3O12   -47 ± 7 kcal/mol
2 BaSe + CdSe = Ba2CdSe3   -3 ± 4 kcal/mol
3 Li2O + Cr2O3 = 2 Li3CrO3   -4 ± 5 kcal/mol

* * *

## Lowest-energy products of mixtures of solids, 0 K

3 WO2 + 4 Ac ⟶ 3 W + 2 Ac2O3   -418 ± 6 kcal/mol
SiS2 + 2 Zn ⟶ Si + 2 ZnS   -42 ± 4 kcal/mol
K2Te + Dy2Te3: no products of lower energy found
GeI2 + ErI3: no products of lower energy found
8 TiTe2 + 8 Zr ⟶ Ti3Te4 + Ti5Te4 + 8 ZrTe   -269 ± 30 kcal/mol
AcBr3 + LaBr3: no products of lower energy found

* * *

WO2 + 2 Zn = W + 2 ZnO   -1.15 ± 0.1 eV
TmCl3 + Pb: no products of lower energy found
28 SnF2 + 5 Ir = 7 Sn3F8 + Ir5Sn7   -1.02 ± 0.8 eV
BaCl2 + NaCl: no products of lower energy found

* * *

## Polymorphs of WO2 (±0.5 kcal/mol)

A) P4_2/mnm, 32.8 Å³ per formula unit, relative energy 6.9 kcal/mol; a = 4.936 Å, c = 2.693 Å
   W: 6 O at 1.96–2.04 Å, 2 W at 2.69 Å
   O: 3 W at 1.96–2.04 Å

B) P1, 38.5 Å³ per formula unit, relative energy 29.1 kcal/mol; a = 10.287 Å, b = 10.662 Å, c = 12.111 Å, α = 87.1 °, β = 87.3 °, γ = 81.2 °
   W: 3 to 7 O at 1.69–2.70 Å, 0 to 4 W at 2.40–2.89 Å
   O: 1 to 4 W at 1.69–2.70 Å

C) Pnma, 32.2 Å³ per formula unit, relative energy 0.0 kcal/mol; a = 9.691 Å, b = 8.424 Å, c = 4.736 Å
   W: 6 O at 1.97–2.11 Å, 2 W at 2.52–2.57 Å
   O: 3 W at 1.97–2.11 Å
+++

How many lines before this contain "Li2Se"?

1